=====
# Isostructural Ba3AlA3, A = P, As and Sb, Cmce (No. 64) (calculated, ±0.05 eV/atom)

Ba3AlP3: a 19.293 Å; b 6.710 Å; c 12.922 Å; volume per formula unit 209.1 Å³; formation energy from the elements -1.221 eV/atom. Ba3AlAs3: a 19.812 Å; b 6.834 Å; c 13.246 Å; volume per formula unit 224.2 Å³; formation energy from the elements -1.256 eV/atom. Ba3AlSb3: a 21.055 Å; b 7.158 Å; c 14.032 Å; volume per formula unit 264.4 Å³; formation energy from the elements -1.109 eV/atom.

* * *

# Isostructural Ba3QN3, Q = Sc, V, Cr, Mn, Co, Ni and Cu, P6_3/m (No. 176)

| compound | a (Å) | c (Å) | volume per formula unit (Å³) | Q–N distance (Å) | formation energy (eV/atom) |
| --- | --- | --- | --- | --- | --- |
| Ba3ScN3 | 8.335 | 5.673 | 170.7 | 2.05 | -0.696 |
| Ba3VN3 | 8.186 | 5.559 | 161.3 | 1.80 | -0.873 |
| Ba3CrN3 | 8.227 | 5.452 | 159.8 | 1.73 | -0.818 |
| Ba3MnN3 | 8.075 | 5.501 | 155.3 | 1.73 | -0.682 |
| Ba3CoN3 | 8.071 | 5.519 | 155.7 | 1.83 | -0.462 |
| Ba3NiN3 | 7.831 | 5.692 | 151.2 | 1.79 | -0.373 |
| Ba3CuN3 | 7.847 | 5.741 | 153.0 | 1.88 | -0.207 |

* * *

# Isostructural Ba3QN3, Q = Ta, W, Re, Os and Ir, P6_3/m (No. 176)

| compound | a (Å) | c (Å) | volume per formula unit (Å³) | Q–N distance (Å) | energy of formation (eV/atom) |
| --- | --- | --- | --- | --- | --- |
| Ba3TaN3 | 8.234 | 5.773 | 169.5 | 1.94 | -0.876 |
| Ba3WN3 | 8.323 | 5.610 | 168.3 | 1.86 | -0.812 |
| Ba3ReN3 | 8.159 | 5.643 | 162.7 | 1.83 | -0.672 |
| Ba3OsN3 | 8.115 | 5.586 | 159.3 | 1.85 | -0.507 |
| Ba3IrN3 | 8.050 | 5.574 | 156.4 | 1.88 | -0.448 |

* * *

# Isostructural Ba3MN3, M = V, Nb and Ta, P6_3/m (No. 176) (±5 kJ/mol per atom)

compound  a (Å)  c (Å)  volume per formula unit (Å³)  M–N distance (Å)  energy of formation (kJ/mol)
Ba3VN3    8.186  5.559  161.3                         1.80              -589
Ba3NbN3   8.231  5.762  169.0                         1.94              -559
Ba3TaN3   8.234  5.773  169.5                         1.94              -591

* * *

# Isostructural J3B2O6, J = Ca, Sr and Ba, R-3c (No. 167) (±0.03 eV/atom)

compound	a (Å)	c (Å)	J–O distance (Å)	formation energy (eV/atom)
Ca3B2O6	8.606	11.735	2.34	-3.251
Sr3B2O6	9.011	12.464	2.48	-3.213
Ba3B2O6	9.468	13.358	2.65	-3.133

* * *

# Isostructural Q3Ca, Q = Na, Rb and Cs, P6_3/mmc (No. 194) (±0.05 eV per atom)

- Na3Ca: a 7.591 Å, c 6.145 Å, volume per formula unit 153.3 Å³, energy of formation 0.25 eV per formula unit
- Rb3Ca: a 9.344 Å, c 7.595 Å, volume per formula unit 287.1 Å³, energy of formation 0.60 eV per formula unit
- Cs3Ca: a 9.923 Å, c 8.011 Å, volume per formula unit 341.6 Å³, energy of formation 0.63 eV per formula unit

* * *

Relaxed crystal structures (calculated, from a machine-learned potential, ±5 kJ/mol per atom)

### Na3InP2
Space group P2_1/c (No. 14), 48 atoms in the conventional cell
Cell: a = 9.350 Å, b = 7.290 Å, c = 15.223 Å, β = 92.56 °
Na ×4; neighbours 4 P at 2.79–2.87 Å, 6 Na at 3.22–3.54 Å, 2 In at 3.27–3.39 Å
Na ×4; neighbours 4 P at 2.90–3.18 Å, 3 In at 3.17–3.41 Å, 7 Na at 3.23–3.89 Å
Na ×4; neighbours 5 P at 3.05–3.37 Å, 7 Na at 3.22–3.96 Å, 3 In at 3.25–3.52 Å
Na ×4; neighbours 4 P at 2.79–2.87 Å, 7 Na at 3.09–3.39 Å, 1 In at 3.36 Å
Na ×4; neighbours 5 P at 2.92–3.34 Å, 7 Na at 3.24–3.96 Å, 3 In at 3.35–3.48 Å
Na ×4; neighbours 5 P at 2.84–3.23 Å, 7 Na at 3.09–3.89 Å, 3 In at 3.31–3.45 Å
In ×4; neighbours 4 P at 2.58–2.63 Å, 7 Na at 3.24–3.52 Å, 1 In at 3.33 Å
In ×4; neighbours 4 P at 2.59–2.67 Å, 8 Na at 3.17–3.42 Å
=====

Write out the line above that has "-589".

Ba3VN3    8.186  5.559  161.3                         1.80              -589